[Input]
'''
# Crystal structures (calculated, ±5 kJ/mol per atom)

### Sr2HgGa
Space group Fm-3m (No. 225), 16 atoms in the conventional cell
Cell: a = 7.806 Å
Sr ×8 at 0.2500 0.7500 0.7500; neighbours 4 Hg at 3.38 Å, 4 Ga at 3.38 Å, 6 Sr at 3.90 Å
Ga ×4 at 0.0000 0.0000 0.0000; neighbours 8 Sr at 3.38 Å
Hg ×4 at 0.5000 0.5000 0.5000; neighbours 8 Sr at 3.38 Å
Volume 118.9 Å³ per formula unit, formation energy -183 kJ/mol

---

### Sr2HgGa
Space group Amm2 (No. 38), 8 atoms in the conventional cell
Cell: a = 4.819 Å, b = 4.259 Å, c = 12.139 Å
Sr ×2 at 0.0000 0.5000 0.8558; neighbours 3 Hg at 3.34–3.50 Å, 4 Ga at 3.34 Å, 10 Sr at 4.11–4.82 Å
Sr ×2 at 0.5000 0.5000 0.1447; neighbours 4 Hg at 3.35 Å, 3 Ga at 3.35–3.48 Å, 10 Sr at 4.11–4.82 Å
Ga ×2 at 0.5000 0.0000 0.9317; neighbours 2 Hg at 2.92 Å, 7 Sr at 3.34–3.48 Å
Hg ×2 at 0.0000 0.0000 0.0678; neighbours 2 Ga at 2.92 Å, 7 Sr at 3.34–3.50 Å
Volume 124.6 Å³ per formula unit, formation energy -182 kJ/mol

---

### HgGa2Te4
Space group I-4 (No. 82), 14 atoms in the conventional cell
Cell: a = 6.093 Å, c = 11.714 Å
Ga ×2 at 0.0000 0.5000 0.7500; neighbours 4 Te at 2.62 Å
Ga ×2 at 0.5000 0.5000 0.5000; neighbours 4 Te at 2.63 Å
Hg ×2 at 0.0000 0.5000 0.2500; neighbours 4 Te at 2.80 Å
Te ×8 at 0.7791 0.7529 0.6103; neighbours 2 Ga at 2.62 Å, 1 Hg at 2.80 Å
Volume 217.4 Å³ per formula unit, formation energy -258 kJ/mol

---

### HgGa2Te4
Space group P1 (No. 1), 28 atoms in the conventional cell
Cell: a = 7.372 Å, b = 8.509 Å, c = 14.064 Å, α = 89.89 °, β = 79.43 °, γ = 89.88 °
Ga ×1 at 0.9915 0.2569 0.4971; neighbours 4 Te at 2.62–2.66 Å
Ga ×1 at 0.7553 0.7675 0.2493; neighbours 4 Te at 2.53–2.77 Å
Ga ×1 at 0.5088 0.7495 0.0041; neighbours 4 Te at 2.62–2.69 Å
Ga ×1 at 0.5184 0.2428 0.0002; neighbours 4 Te at 2.63–2.66 Å
Ga ×1 at 0.7603 0.0087 0.7527; neighbours 4 Te at 2.59–2.66 Å
Ga ×1 at 0.2318 0.7429 0.7513; neighbours 4 Te at 2.53–2.74 Å
Ga ×1 at 0.4944 0.4975 0.5059; neighbours 4 Te at 2.60–2.67 Å
Ga ×1 at 0.7423 0.2393 0.2518; neighbours 4 Te at 2.62–2.70 Å
Hg ×1 at 0.0013 0.9882 0.0007; neighbours 4 Te at 2.76–2.83 Å
Hg ×1 at 0.8064 0.4677 0.7397; neighbours 4 Te at 2.68–3.04 Å
Hg ×1 at 0.5068 0.0088 0.5034; neighbours 4 Te at 2.77–2.82 Å
Hg ×1 at 0.1866 0.5125 0.2483; neighbours 4 Te at 2.68–3.00 Å
Te ×1 at 0.5668 0.7507 0.8099; neighbours 3 Ga at 2.66–2.74 Å, 1 Hg at 3.04 Å
Te ×1 at 0.8267 0.5259 0.5438; neighbours 2 Ga at 2.61 Å, 1 Hg at 2.78 Å
Te ×1 at 0.2884 0.2641 0.5801; neighbours 2 Ga at 2.60–2.66 Å, 1 Hg at 2.80 Å
Te ×1 at 0.0624 0.2146 0.3079; neighbours 2 Ga at 2.63 Å, 1 Hg at 2.77 Å
Te ×1 at 0.5217 0.0013 0.3034; neighbours 2 Ga at 2.62–2.65 Å, 1 Hg at 2.80 Å
Te ×1 at 0.0486 0.7899 0.3177; neighbours 1 Ga at 2.53 Å, 1 Hg at 2.68 Å
Te ×1 at 0.3266 0.9985 0.0803; neighbours 2 Ga at 2.63–2.65 Å, 1 Hg at 2.83 Å
Te ×1 at 0.8244 0.7105 0.0618; neighbours 2 Ga at 2.62–2.64 Å, 1 Hg at 2.76 Å
Te ×1 at 0.3051 0.4946 0.0461; neighbours 2 Ga at 2.64–2.66 Å, 1 Hg at 2.82 Å
Te ×1 at 0.8316 0.2753 0.0625; neighbours 2 Ga at 2.63 Å, 1 Hg at 2.81 Å
Te ×1 at 0.0870 0.4978 0.8354; neighbours 1 Ga at 2.53 Å, 1 Hg at 2.68 Å
Te ×1 at 0.5392 0.2408 0.8107; neighbours 2 Ga at 2.59–2.64 Å, 1 Hg at 2.81 Å
Te ×1 at 0.0863 0.0229 0.8000; neighbours 2 Ga at 2.61–2.65 Å, 1 Hg at 2.79 Å
Te ×1 at 0.8435 0.9862 0.5628; neighbours 2 Ga at 2.64 Å, 1 Hg at 2.77 Å
Te ×1 at 0.2859 0.7421 0.5601; neighbours 2 Ga at 2.62–2.65 Å, 1 Hg at 2.82 Å
Te ×1 at 0.5519 0.5024 0.3130; neighbours 3 Ga at 2.67–2.77 Å, 1 Hg at 3.00 Å
'''

[To do]
Write out the line above that has "0.0461; neighbours".

[Result]
Te ×1 at 0.3051 0.4946 0.0461; neighbours 2 Ga at 2.64–2.66 Å, 1 Hg at 2.82 Å